== Given ==
+++
# Reaction enthalpies from bond strengths (computed, gas phase, 298.15 K, bond dissociation enthalpies in kJ/mol, ±2 kJ/mol)

NCCC(=O)NCC(F)(F)F + OO → O=C(CO)NCC(F)(F)F + NCO: ΔH -215.1 kJ/mol
  broken: C-C in NCCC(=O)NCC(F)(F)F 345.0, O-O in OO 209.5
  formed: C-O in O=C(CO)NCC(F)(F)F 383.0, C-O in NCO 386.6
+++

== Exercise ==
Copy the lines further up exactly.

== Solution ==
# Reaction enthalpies from bond strengths (computed, gas phase, 298.15 K, bond dissociation enthalpies in kJ/mol, ±2 kJ/mol)

NCCC(=O)NCC(F)(F)F + OO → O=C(CO)NCC(F)(F)F + NCO: ΔH -215.1 kJ/mol
  broken: C-C in NCCC(=O)NCC(F)(F)F 345.0, O-O in OO 209.5
  formed: C-O in O=C(CO)NCC(F)(F)F 383.0, C-O in NCO 386.6

Whether it’s the top of the refrigerator, a cat perch, the highest shelf of a bookcase, or the top cushions of the sofa, cats cherish those elevated locations. You may have purchased the most comfortable, enticing cat bed on the market but if it’s placed on the floor, it may be ignored by the cats in your home. Why do cats love elevated perches so much? Here are some reasons:
1. More Visual Warning Time for Your Cat
When the cat is on an elevated perch he can more easily see more of the environment. The ability to see whether a predator or opponent enters the area can provide much needed extra seconds to
- Plan an escape
- Remain silent and hidden
- Prepare to attack
- Determine whether the approaching animal or human is a threat
2. Prevent an Ambush from Behind by Another Cat
For an indoor cat, if the perch is situated close to a wall or window, it limits an opponent’s ability to sneak up and ambush from behind. In an outdoor setting, the cat may also choose an elevated location that limits or eliminates the possibility of a surprise rear attack.
3. A Way for a Cat to Display Status
In a multicat environment, a higher ranking cat may choose the top elevated location to display his positioning in the group. When there’s tension between cats with a possibility of aggression, a higher ranking cat may go to an elevated location to show status and it can often be enough to thwart a fight.
4. Out of Reach
If the cat lives in a household with young children or dogs, the ability to retreat to a high perch is the best way to be left alone. In our house, my children and my dog were taught early on that when the cat is her cat tree it means she doesn’t want company.
In a multicat household where there’s any tension, you might find one or more of the cats feel more secure eating their meals in an elevated location. It can also be an easy way to keep an older, less mobile or obese cat away from a younger kitten’s food.
5. A Look-Out Place for Hunting Opportunities
For an indoor cat, the perch or cat tree located near a window is the perfect spot to keep an eye on potential prey activity happening outdoors. Even though he won’t be able to get to the prey, it becomes a form of Cat TV. It also provides a handy view of any unfortunate spider or bug who wanders into the room. For an outdoor cat, the elevated perch, whether it’s a tree branch or the roof of a shed, offers a safe place to visually scan for prey.
6. Exercise and Playtime for Your Cat
If you have a multi-perched cat tree, the cat has the added benefit of being able to climb, jump and play on the structure. With a cat tree, it can also serve double-duty as a scratching surface if you choose one that has sisal-wrapped support posts.
7. Scent Familiarity for Your Cat
Although many cats may choose to sit or nap on whatever piece of furniture is convenient, there’s something very special about perches and cat trees. Furniture shared by other family members will have their scents on them, whereas the perches and cat trees will only smell like the cats themselves. Scent plays a huge role in the cat world when it comes to identification, comfort, and familiarity. For many cats, the ability to curl up in a spot that smells exclusively like them can provide extra reassurance. This can make a big difference if your cat is typically nervous or uncomfortable when visitors come to the house. The chair that kitty likes to sleep in may now have the unfamiliar scent of a guest, whereas the cat tree will always smell familiar.
In a multicat household you can’t assign particular perches to individual cats but it’s important to make sure you have more than enough choice spots so no one has to compete. Pay attention to where each cat likes to spend time as well so you can locate perches and cat trees in those areas of the environment. Some cats won’t mind sharing the various perches on a cat tree but there are also cats who need a bigger personal distance. Make sure everyone has comfy and secure elevated options.

Photo: Pam Johnson-Bennett
8. Warmth
Even cozy cat beds might be chilly if placed on the floor with the potential for drafts. Perches located on the top of cat trees are farther from the draft and closer to the rising warm air.
Choose Perches and Trees with Your Cat in Mind
Cat-specific furniture is popular these days but many of the pieces I see are made to appeal to the human eye more than the feline body. Perches need to be large enough to accommodate the size of the cat without the poor kitty having half of his backside hanging off the edge. In a multicat household it can also create a feeling of vulnerability if limbs are dangling as the cat tries to nap.
I typically suggest to my clients that they look for perches that are curved in a “U” shape so the cat can feel his back up against one side. This often helps the cat feel more secure, almost as if he’s leaning against a wall so opponents are less likely to be able to ambush. If you choose flat perches, make sure they’re wide enough to fit the size of your cat. The perch that worked when your cat was a kitten may no longer be comfortable.
The bottom line is to choose perches and trees that match your cat’s size and also the way he likes to be positioned. Make sure all perches and trees are installed securely and are well-made. The last thing you want is for your cat to leap up onto this comfy-looking window perch only to have the whole thing come crashing down.
Remember to Accommodate Seniors and Less Mobile Cats
Your cat should be able to enjoy perches and trees throughout his lifetime. Provide pet stairs for the cat who can’t reach the window perch or other favorite elevated location. With cat trees, look for ones with enough perches for him to use as steps to the desired perch.
Need More Information About Cat Behavior?
For more specific information on cat behavior and training, refer to the best-selling books by Pam Johnson-Bennett. Pam’s books are available at book stores and online. We’ve included Amazon links here on our website.